Chapter 218: Embroideries (Jasu)

"Since you are expecting wife, you shouldn't walk around too much, no matter what stage of your pregnancy that you are in, you should be resting today after the disastrous banquet that we almost didn't get through." "I want to accompany my husband for a walk to relive my boredom, that is not a bad thing." "Very well, but only for today, after that you are required to take care of yourself for our child." "No! I shall walk with you every day until…" :"I know wife and I apologise, this wasn't exactly part of my plans." "Your friend may be a scheming monster, but he at least knows how to take responsibility for his actions." "That is true; as soon as we survive this, I shall never have a reason to part from you again. This shall hopefully be our last obstacle before the birth of my son." "Our son." "My father's first grandchild." "How proud he must be of you now, especially with a friend like yours. I have been thinking every single day of what this baby will look like, but I also cannot help but to fear what will come during your absence, what if our enemies are cruel? What if our child suffers?" "Our circle will never let any harm come to you or anyone else that we hold dear." "Your friend will protect us, he told me that he has plans for his nieces, nephews and his own children that are born from Seo Geom's bloodline." "Is that so? Did he indulge you in these plans at all?" "He simply stated that we shouldn't worry too much about our children's education…" "Of course he would say such nonsensical things, what a son-of-a…" "What about the upcoming wedding? It will have to happen as soon as Yeon returns home." "Yes I suppose so, at least I will have the honour of giving her away myself instead of him stealing her from me over and over again." "And Dal?" "I have to start leaving everything related to her to him, and I just need to focus on my father's village. And as soon as the downfall of the Third Prince is underway, I would like us to move there since my existence wouldn't be mush useful here and I no longer want any ties to the palace." "But what about your job as a teacher there just like your father?" "I will try my best to get out of there, but what do you think? Are are you ok with the idea?" "As long as I get to have my home with you, I will follow you everywhere that you go, Seo Hwi." "I shall miss you dearly, wife." "I shall write to you every single day and if you even miss a single letter of mine husband, I shall never talk to you again!" "Very well wife, I shall obey your commands."

The text is interrupted here by numbers from a calculation:
____________
# Crystal structures (calculated, ±0.05 eV per atom)

### KSrH16AsO12
Space group I4_1md (No. 109), 124 atoms in the conventional cell
Cell: a = 7.090 Å, c = 23.448 Å
K ×4 at 0.5000 0.0000 0.0898; neighbours 8 O at 2.76–2.87 Å
Sr ×4 at 0.5000 0.0000 0.2495; neighbours 8 O at 2.61–2.62 Å
As ×4 at 0.0000 0.5000 0.1728; neighbours 4 O at 1.69 Å
H ×16 at 0.8538 0.8905 0.1642; neighbours 1 O at 0.98 Å
H ×16 at 0.6098 0.6420 0.1862; neighbours 1 O at 0.98 Å
H ×16 at 0.2715 0.1712 0.7659; neighbours 1 O at 0.98 Å
H ×16 at 0.2074 0.1757 0.8285; neighbours 1 O at 0.98 Å
O ×8 at 0.0000 0.3017 0.1330; neighbours 1 As at 1.69 Å
O ×8 at 0.1977 0.5000 0.2130; neighbours 1 As at 1.69 Å
O ×8 at 0.7824 0.0000 0.1772; neighbours 2 H at 0.98 Å, 1 Sr at 2.62 Å, 1 K at 2.87 Å
O ×8 at 0.5000 0.7199 0.1773; neighbours 2 H at 0.98 Å, 1 Sr at 2.61 Å, 1 K at 2.86 Å
O ×16 at 0.2315 0.2591 0.7959; neighbours 2 H at 0.98 Å, 1 Sr at 2.61 Å, 1 K at 2.76 Å
Volume 294.7 Å³ per formula unit, formation energy -44.25 eV per formula unit

### CrF5
Space group P-1 (No. 2), 12 atoms in the conventional cell
Cell: a = 2.933 Å, b = 5.177 Å, c = 16.807 Å, α = 90.04 °, β = 90.94 °, γ = 105.78 °
Cr ×1 at 0.0000 0.0000 0.5000; neighbours 6 F at 1.73–1.90 Å
Cr ×1 at 0.5000 0.0000 0.0000; neighbours 6 F at 1.72–1.90 Å
F ×2 at 0.4545 0.4088 0.7491
F ×2 at 0.5567 0.1265 0.4388; neighbours 2 Cr at 1.90 Å
F ×2 at 0.3646 0.7077 0.0545; neighbours 1 Cr at 1.72 Å
F ×2 at 0.1464 0.2946 0.5547; neighbours 1 Cr at 1.73 Å
F ×2 at 0.0658 0.1290 0.0611; neighbours 2 Cr at 1.90 Å
Volume 122.8 Å³ per formula unit, formation energy -10.80 eV per formula unit

### Er2Fe17C
Space group C2/m (No. 12), 40 atoms in the conventional cell
Cell: a = 9.614 Å, b = 8.571 Å, c = 6.389 Å, β = 99.29 °
Er ×4 at 0.1610 0.5000 0.3438; neighbours 1 C at 2.47 Å, 19 Fe at 2.99–3.28 Å, 1 Er at 3.95 Å
Fe ×4 at 0.4036 0.5000 0.0968; neighbours 13 Fe at 2.39–2.77 Å, 1 Er at 3.02 Å
Fe ×4 at 0.8442 0.5000 0.1528; neighbours 1 C at 1.92 Å, 9 Fe at 2.47–2.67 Å, 3 Er at 3.09–3.22 Å
Fe ×8 at 0.0962 0.2484 0.6536; neighbours 9 Fe at 2.46–2.66 Å, 3 Er at 3.06–3.28 Å
Fe ×4 at 0.0000 0.2836 0.0000; neighbours 1 C at 1.85 Å, 10 Fe at 2.42–2.71 Å, 2 Er at 3.09 Å
Fe ×8 at 0.3531 0.3540 0.7053; neighbours 11 Fe at 2.43–3.51 Å, 2 Er at 2.99–3.05 Å
Fe ×2 at 0.5000 0.5000 0.5000; neighbours 10 Fe at 2.43–2.59 Å, 2 Er at 3.25 Å
Fe ×4 at 0.7500 0.2500 0.0000; neighbours 10 Fe at 2.42–2.62 Å, 2 Er at 3.28 Å
C ×2 at 0.0000 0.5000 0.0000; neighbours 4 Fe at 1.85–1.92 Å, 2 Er at 2.47 Å
Volume 259.8 Å³ per formula unit, formation energy -0.39 eV per formula unit

### YbPd2Au
Space group Fm-3m (No. 225), 16 atoms in the conventional cell
Cell: a = 6.516 Å
Yb ×4 at 0.5000 0.5000 0.0000; neighbours 8 Pd at 2.82 Å, 6 Au at 3.26 Å, 12 Yb at 4.61 Å
Pd ×8 at 0.2500 0.2500 0.2500; neighbours 4 Au at 2.82 Å, 4 Yb at 2.82 Å, 6 Pd at 3.26 Å
Au ×4 at 0.0000 0.0000 0.5000; neighbours 8 Pd at 2.82 Å, 6 Yb at 3.26 Å
Volume 69.2 Å³ per formula unit, formation energy -2.59 eV per formula unit

### Cu10In7
Space group C2/m (No. 12), 68 atoms in the conventional cell
Cell: a = 13.696 Å, b = 11.778 Å, c = 6.676 Å, β = 91.06 °
In ×8 at 0.3444 0.2245 0.3873; neighbours 7 Cu at 2.58–2.96 Å, 4 In at 3.05–3.39 Å
In ×4 at 0.5351 0.0000 0.2842; neighbours 8 Cu at 2.63–2.80 Å, 3 In at 3.05–3.31 Å
In ×8 at 0.5686 0.7262 0.1978; neighbours 8 Cu at 2.59–3.05 Å, 4 In at 3.05–3.39 Å
In ×4 at 0.2373 0.0000 0.0664; neighbours 10 Cu at 2.63–2.98 Å, 1 In at 3.05 Å
____________

I missed my wife already, just the thought of being away from her during such a special time in our lives was already driving me crazy, prompting me to stay in her company for as long as possible. We ate together, we bathed together, we slept together and I always had my hand placed upon her belly where my son was. I was never going to leave him on his own as may father did to us, even though I knew he had little choice to after my mother passed away. I was going to keep him by my side and train him as early as possible so that he could be ready to pass on his grandfather's teachings as soon as he was ready to marry into his own family. This made me think really hard about what sort of family that I was setting up for myself and what sort of rules I wanted to pass down since my father didn't have time to plan such things ahead of time.

"What are you thinking about, my love? You have been quiet for a while now." "I am simply thinking about what sort of family rules I wish to establish as soon as this baby is born." "Oh really? What are you thinking about?" "No concubines, my father wouldn't stand for it. And any girl born into this family shall be equally educated along with the boys…" "and trained as well? It would help them a lot to just know how to defend themselves, these Seo girls, since this family will always become a target for future and past enemies that will try to take them down." "I suppose so…." "What about your father's village? And your sister's workshop?" "My sons and future nephews will have a share of that land, and I think it is appropriate for the female to run that business before we give it to the boys." "And what abut dowry rules and memorials? Family inheritance and allowances? Education standards and charity work?" "And this is exactly why I need you when it comes to this kind of work." "Yeon did say that you lacked in writing work." "Ignore that god-damned brat and tell me if there are any rules from your family that you would like to pass down?" "My life stars and end with you husband, my family before you doesn't exist to me at all." "Very well, let us get started."


"…her past with you shall be brought up against you if The Third Prince wishes to contest your future marriage, Young Master Nam, epically her visit to you under your father's roof." "What a careless person she has become since the absence of Seo Hwi in her life, and now she is choosing to try and reappear into my life? She must have heard about my marriage consent with Seo Yeon." "And for the sake of a common interest, Dal will join forces with The Fifth Prince and Mistress Han to bringup your past with her in an attempt to destroy your alliances with The Seo's, and they will say you will frame him for anything that you do against them." "And why would I want to harm my employer, The Fifth Prince? Someone sounds rather paranoid?" "They will go to The Emperor and plead justice if it comes to that." "Very well, I understand what prejudice has been set against me since my father's time in the palace. But I have done nothing wrong and therefore I have nothing to be afraid of."

I didn't mean to eavesdrop into his conversation, I just wanted to personally bring him a meal as a teen of my gratitude for staying with myself and Hwa-Wol when our husband's would be away helping my father-in-law's village. But instead I was greeted with the many empty liquor bottles that he had under his desk and a look of utter dejection and loneliness in his eyes in the absence of his wife. He was in lover with her, truly he was, and I had some idea of why he would never admit to it.

"Forgive me for imposing, Young Master Nam, but I can tell that you haven't eaten all day and I simply wish to bestow you a meal…" "and it just so happened to be one of her dishes?" "She complained that you were a fussy eater and that you didn't have the same taste in food in common." "Did she now? She cooked this for me all of the time after my first war that I had come home from, but I always insisted that she cooked something else for me instead. And when the Liadong war was at its most dire point, that is when I wagered my breath for a must-win victory, so that I could be entitled to a wish. And that secret wish was to come home to her rather than seeing her missing from my mother's quarters and reuniting with her brother so soon." "Yeon said that you were…less than pleasant to her after that war." "That was because of a certain woman that I thought that I liked was filling my head with nonsense against her, and because I knew that she would leave me soon to find her brother, I wanted to believe in that hate for her so that I could use it against her in any way that I pleased." "To bind you to her, even if you went against her as you did? Multiple times?" "I wanted her to never leave my side since the moment she woke up in my father's roof and began to conquer him in a way that I never could, with sheer bravery, even if my heart wasn't with her yet…" "Yes it was, and it always has been." "What do you mean?" "My husband is your lifelong friend, but you have never taken him under your roof like you did with his sister, despite the circumstances that you were facing back then." "That was because my father wouldn't allow it!" "If your father matches the description that my husband gave me, Yeon's condition would have given her cause to hate her even more than her brother, and yet she thrived in his yangban and under your care."

"On the battlefield, the tip of a sword nearly pierced my heart and I had thought then that if I should have ever returned alive, I will completely disregard her and obtain her…" "…because you love her?" "…for my future plans, that is all! Even if she hates me, resents me and curses at me every single day like the rest of the world does, I will still obtain her. I will confine her to my side forever, that is what she owes me for my care…" "…and it is what she owes your heart for hurting it, which doesn't sound like you at all." "I had a thought before I…liked her that I must be a gentleman no matter what anybody spits in my face and that I must be lenient with her and strive for her happiness." "and now? You are realising that solving her issues is the key to…owning her?" "But she is living rather well now with my half-brother who never even liked her in the first place! Only I showed an interest in her! Only I cared for her! Only I bothered to visit her…!" "After you used your father's threat again her life to isolate her? After you provoked you family's maid and that concubine to repeatedly test her? And used the kisaneg girl to provoke jealousy in her?" "Yeon….she knew it all? Everything that I did to her? Back then?" "Yes." "So why didn't she…." "Because she has always been in love with you and she let you…explore her as much as you wanted to. But she is facing her own family difficulties and she wishes to keep you out of it t protect you." "If she wanted me to keep away from her, she should have never saved my life when I was a child, for every breath that I take belongs to her. And that is why I cannot bear to keep away from her, but this taste of jealousy is making everything much worse. It is like a poisonous snake that gnaws at my heart all of the time. Anyone will become ugly after tasting this disgusting emotion and I fear it will bring us more trouble than anything else. But I really cannot endure this on my own and…" "No! You ask too much of her! You are also a human with a range of emotions that you cannot control, nobody can."

"Do not try to defend her sister-in-law, she knew exactly what she was putting herself through when she chose to stay with me in my father's yangban. She knows that I hold grudges easily and that she has to make up for them since she accepted me. This is just the kind of monster that my father created and she knows it." "You will only push her away, specially since how broken she is in your absence." "Is she really broken in my absence? Or has she found herself a better man to hide behind when I find her?" "Dal always had his eyes on her from the moment that he approached her in the brothel, but you are the reason for her no-contact rule with any males at all." "Did she really go untouched in that place? Truly?" "You were always in her mind and heart, how could she let anyone harm you?" "Mistress Seo? You have additional presents waiting for you outside of the yangban from the palace." "Very well, bring it inside."